# Data
~~~
Isomers of C10H14O (calculated, gas phase, 298.15 K, ±0.009 eV)

{"isomer": "C#CC[C@H]1C[C@@H]1/C=C\\CCO", "enthalpy_above_the_lowest_of_these_ev": 0.028}
{"isomer": "C#CC[C@H]1C[C@H]1/C=C/CCO", "enthalpy_above_the_lowest_of_these_ev": 0.003}
{"isomer": "C#CC[C@H]1C[C@@H]1/C=C/CCO", "enthalpy_above_the_lowest_of_these_ev": 0.003}
{"isomer": "C#CC[C@H]1C[C@H]1/C=C\\CCO", "enthalpy_above_the_lowest_of_these_ev": 0.000}
~~~

# Task
Keep only the lines before this with "calculated".

# Answer
Isomers of C10H14O (calculated, gas phase, 298.15 K, ±0.009 eV)

Benetech Closing Statement on the Marrakech Treaty

To the Diplomatic Conference in Plenary on 
June 27, 2013

On the Adoption of the Treaty of Marrakech

This is an excellent Treaty. The Benetech team is delighted by its adoption today. We have the technology, we have the content, and now we have the legal framework to make it possible for every person with a print disability on the planet to get access to the books they need for education, employment and social inclusion!

At Benetech, we like to think of ourselves as part of Silicon Valley’s heart. We are a high tech organization that is not organized as a for-profit company, but instead as a nonprofit charitable corporation working to ensure technology serves all of humanity. Our goal is not to make money for private interests, but instead to use technology to maximize social good.

For years, we have been working to end the worldwide book famine. This Treaty provides a tremendous tool to accelerate that work. It is our hope that Benetech’s Bookshare library, the authorized entity which we believe has the world’s largest accessible online collection with its 198,000 titles, becomes a major source of books for all people who are blind or otherwise print disabled. Thanks to strong support from publishers and authors, one third of the Bookshare collection, over 60,000 titles, is already available today in every country in the world. In many countries, over 90,000 titles are available.

We want to do everything we can to support the communities of people with disabilities, and the organizations that serve them, to end the book famine in each country. That support includes the sharing of best practices in accessible book production, model agreements for readers with disabilities, and open source access technology for reading the books. In addition, Benetech is happy to provide hosting technology for new, and existing, authorized entities who would like to take advantage of the generous resources the United States government invests in our Bookshare library. We believe it’s possible to build on top of this asset without recreating it. That is the miracle of a robust website: it doesn’t cost much more for it to serve twice, or even ten times, as many people.

Today, I want to call on national governments, the international development organizations funded by governments and donor foundations, to invest in the capacity of authorized entities in each country. We are certain that the investment of access for persons with print disabilities is one of the best investments in terms of returns to society!

I also want to call on national governments to connect their schools, their disabled persons organizations, their libraries and their agencies that serve people with disabilities, with our Bookshare library and all other libraries that share our strong interest in international cooperation.

Finally, I want to make an offer to each country delegation here in Marrakech: for the next year, my organization will offer free library cards to our Bookshare library to any five qualified Beneficiary Persons in your country, for direct distribution from Bookshare to them. We think that you would like to see what’s already possible in your country today in terms of international sharing, and what might be possible in terms of domestic production of accessible books.

Together, we hope to join with the countries of the world, the publishing industry, the World Blind Union and its national affiliates, our peer authorized entities—as well as people with print disabilities themselves—to end the book famine. Together, we can provide equal access to humankind’s knowledge.